# Exercise
Write out the line below that has "-88.90; Be3N2".

# Given
~~~
# Reactions of solids, 0 K (computed)

3 K2Se + 2 ScF3 ⟶ 6 KF + Sc2Se3   0.61 ± 0.5 eV
2 Sc2Te3 + 3 ZrO2 ⟶ 2 Sc2O3 + 3 ZrTe2   −0.58 ± 0.6 eV

3 ZnSe + 2 GaCl3 = 3 ZnCl2 + Ga2Se3
Formation energies (kcal/mol): ZnSe -42.6; GaCl3 -124.8; ZnCl2 -100.4; Ga2Se3 -85.6.
ΔE = 3×(-100.4) + 1×(-85.6) − 3×(-42.6) − 2×(-124.8) ≈ -9 ± 10 kcal/mol

3 BeTe + 2 YN = Be3N2 + Y2Te3
Formation energies (kcal/mol): BeTe -25.76; YN -88.90; Be3N2 -143.64; Y2Te3 -194.02.
ΔE = 1×(-143.64) + 1×(-194.02) − 3×(-25.76) − 2×(-88.90) ≈ -83 ± 8 kcal/mol

3 MgSe + 2 YCl3 = 3 MgCl2 + Y2Se3
Formation energies (kcal/mol): MgSe -70.206; YCl3 -243.285; MgCl2 -153.814; Y2Se3 -253.268.
ΔE = 3×(-153.814) + 1×(-253.268) − 3×(-70.206) − 2×(-243.285) ≈ -18 ± 10 kcal/mol

MgI2 + ZnCl2 = MgCl2 + ZnI2
Formation energies (kcal/mol): MgI2 -88; ZnCl2 -100; MgCl2 -154; ZnI2 -52.
ΔE = 1×(-154) + 1×(-52) − 1×(-88) − 1×(-100) = -18 ± 1 kcal/mol

3 CaCl2 + 2 GaF3 = 3 CaF2 + 2 GaCl3   -17 ± 3 kcal/mol
ScI3 + NdF3 = ScF3 + NdI3   -11 ± 1.3 kcal/mol
ZrCl4 + HfSe2 = ZrSe2 + HfCl4   -3 ± 6 kcal/mol
Cd3N2 + Sc2O3 = 3 CdO + 2 ScN   24 ± 8 kcal/mol
2 ZnO + ZrTe2 = 2 ZnTe + ZrO2   -79 ± 5 kcal/mol
MgCl2 + CaF2 = MgF2 + CaCl2   -12 ± 1 kcal/mol
Ca3N2 + 3 ZnTe = 3 CaTe + Zn3N2   -86 ± 9 kcal/mol
La2O3 + 2 LuI3 = 2 LaI3 + Lu2O3   -85 ± 5 kcal/mol
Na2O + Ag2Te = Na2Te + Ag2O   22 ± 4 kcal/mol
3 BeCl2 + 2 GaN = Be3N2 + 2 GaCl3   29 ± 10 kcal/mol

4 KBr + HfF4 ⟶ 4 KF + HfBr4
Formation energies (eV): KBr -4.01; HfF4 -20.12; KF -5.89; HfBr4 -7.34.
ΔE = 4×(-5.89) + 1×(-7.34) − 4×(-4.01) − 1×(-20.12) = 5.26 ± 0.09 eV

3 Rb2S + 2 GaBr3 ⟶ 6 RbBr + Ga2S3
Formation energies (eV): Rb2S -3.636; GaBr3 -3.870; RbBr -4.027; Ga2S3 -4.337.
ΔE = 6×(-4.027) + 1×(-4.337) − 3×(-3.636) − 2×(-3.870) ≈ -9.85 ± 0.4 eV

2 KBr + SrCl2 ⟶ 2 KCl + SrBr2
Formation energies (eV): KBr -4.01; SrCl2 -8.68; KCl -4.53; SrBr2 -7.36.
ΔE = 2×(-4.53) + 1×(-7.36) − 2×(-4.01) − 1×(-8.68) = 0.28 ± 0.05 eV

2 ZnSe + HfI4 ⟶ 2 ZnI2 + HfSe2
Formation energies (eV): ZnSe -1.85; HfI4 -5.14; ZnI2 -2.25; HfSe2 -4.61.
ΔE = 2×(-2.25) + 1×(-4.61) − 2×(-1.85) − 1×(-5.14) = -0.27 ± 0.3 eV

Sc2Te3 + 2 NdN ⟶ 2 ScN + Nd2Te3
Formation energies (eV): Sc2Te3 -7.16; NdN -3.16; ScN -4.27; Nd2Te3 -8.62.
ΔE = 2×(-4.27) + 1×(-8.62) − 1×(-7.16) − 2×(-3.16) = -3.68 ± 0.3 eV

3 Na2Se + 2 ScCl3 ⟶ 6 NaCl + Sc2Se3
Formation energies (eV): Na2Se -3.805; ScCl3 -9.856; NaCl -4.278; Sc2Se3 -9.849.
ΔE = 6×(-4.278) + 1×(-9.849) − 3×(-3.805) − 2×(-9.856) ≈ -4.39 ± 0.5 eV

Sc2O3 + 2 NdN ⟶ 2 ScN + Nd2O3
Formation energies (eV): Sc2O3 -19.925; NdN -3.159; ScN -4.271; Nd2O3 -18.724.
ΔE = 2×(-4.271) + 1×(-18.724) − 1×(-19.925) − 2×(-3.159) ≈ -1.02 ± 0.3 eV

3 BaSe + 2 NdCl3 ⟶ 3 BaCl2 + Nd2Se3
Formation energies (eV): BaSe -4.789; NdCl3 -10.754; BaCl2 -8.966; Nd2Se3 -11.027.
ΔE = 3×(-8.966) + 1×(-11.027) − 3×(-4.789) − 2×(-10.754) ≈ -2.05 ± 0.4 eV

4 AlCl3 + 3 ZrO2 ⟶ 2 Al2O3 + 3 ZrCl4
Formation energies (eV): AlCl3 -7.366; ZrO2 -11.399; Al2O3 -17.463; ZrCl4 -10.244.
ΔE = 2×(-17.463) + 3×(-10.244) − 4×(-7.366) − 3×(-11.399) ≈ -2.00 ± 0.4 eV

3 Rb2Se + 2 YF3 ⟶ 6 RbF + Y2Se3
Formation energies (eV): Rb2Se -3.7480; YF3 -17.9745; RbF -5.7789; Y2Se3 -10.9827.
ΔE = 6×(-5.7789) + 1×(-10.9827) − 3×(-3.7480) − 2×(-17.9745) ≈ 1.54 ± 0.5 eV
~~~

# Solution
Formation energies (kcal/mol): BeTe -25.76; YN -88.90; Be3N2 -143.64; Y2Te3 -194.02.